Tuesday, December 1, 2009

Tuesday, November 17, 2009

The Fire Next Time

I promised a video today, and with about 20 minutes to spare, I'm delivering the goods.

God is love. Rev Run.

It ain't over until... NIQSPEAKS!!!

p.s.- the 2010 full-scale launch of Niqspeaks.com is going to be all things official. I will DEFINITELY keep you all updated on the workings. In the meantime, feel free to send topics of discussion, questions, and comments, and sites/charitable organizations that you want to push to niqspeaks@gmail.com

All my love,


Monday, November 16, 2009

Only a Day Away


I'm gonna make a video tomorrow! Big changes since my last vid and some updates for you!!! Thanks for sticking in there with me. I have like a whopping ...14 or 15 subscribers now! How exciting is that?

In the meantime, you can check out my other online presences here...

www.twitter.com/NiqSpeaks (or just check the bottom of the screen)
www.youtube.com/Niquea03 (even just to look through my favs)
www.myspace.com/Niqspeaks (I'm never up here)

Wednesday, November 11, 2009

The Muse

Recent conversation has brought me to a place where I ACTUALLY have to blog about it to keep certain eyes away from my thoughts. Lol. I just don't get some of your guys out here. Especially "church guys". How are you following in the footsteps of the ultimate conversationalist, not just the master of words, but the originator and quintessential essence of words, and not know how to approach, and initiate courtship on an individualized basis? It seems as though the act of chivalry is not only dead, but is now being beaten to assurance. I pray that when my "ay bay bay" comes along, he'll know how to properly pursue me. Oh my God, I cringe at the thought of re-using terms of affection and endearment per the enjoyment of peers. Shut the book. For example, I have a muse. I've had this one in particular for quite some time now. I've never used the same words to illustrate this emotional whatever that I have for it, not just because i didn't want to, but because when something is of value to you, you don't stop finding new reasons why you love it, and you can't really run out of words, even though none of them are good enough to describe it. I'm probably not making any sense right now, and that's fine. I just feel like you should always be able to bring something new to the table when it comes to things like this. Here, just tonight, I wrote this.

"Who YOU are, could never be wrapped up in a second hand cliché, trite verse, or speech of trend. While mortals fall short of words to mark you, and intellects search their tablets for new just cause, you stand alone, giving pause, not defined, but refined. What fools they make to hold you to the letter. Let grace be written upon you, meekness and strength intertwined in the ink. You are the dawn of endless days, behold all things are made new, and the muse lives forever on."

That took me about 20 minutes. Man, I dunno. I'm sure that before, maybe at a different point in my life, there would have been other things in there, or different ... i can't really get too much into detail, but what I'm saying is that it's an individualized experience. Amongst friends, brothers, lovers, strangers. You can keep it fresh. God, don't let my booski bring me stale offerings. No bueno.



Friday, October 30, 2009


Me and my baby will love like children
With a blind faith that nothing can conquer what we have
The bundles of joy will show proof of our union
The splendid kisses of winter summer the ebb and flow
The backing and forward motions of fall and spring
Our steps light our tears few and many
Love and fearlessness
Complete triune reflections of a graceful creator
Illuminations of harmony
We shall be the songs in the key of life
And the world will sing in tune.

Sunday, October 4, 2009


I got a small gift this morning when I woke up that I wanted to share with you...

There is a place I long to go when sorrows overtake me
Where worried men from high and low do meet and find the same
And in that place my need for worldly gain no longer shapes me
When loving arms surround me, I am sheltered in That name.

No circumstance, nor substance can replace this gentle peace
No longing or unknowing can unsure my faith in Thee

And in that place my need for worldly gain no longer shapes me
When loving arms surround me I am sheltered in That name.

Friday, July 31, 2009

Commitment Issues

I know... I know... It's been over a month since my last post, but I PROMISE, I am going to start posting again. Things have been in a whirlwind and I am done with school! Praise Jehovah. I'm tripping and stumbling with my workouts, and need to get back on the ball, but I'm not worried about it. The rough edges will soon be smoothed out! I've been on facebook/twitter overload lately, so you can ALWAYS catch me updating there. I'm gonna add my twitter widget to the page again today so even if I'm not posting blogs, you can catch my 24/12. Yes. That's old school for overtime work. Um, as always, if you have any ideas for topics, or questions that you want me to answer in my upcoming blogs, just shoot me an email; niqspeaks@gmail.com.

Yes, so there's the short and skinny of it. Full blog coming soon.

And although it might be hard sometimes, please don't forget ...

It ain't over till... NiqSPEAKS!!!

Peace, Love, Jah Blessings

Saturday, June 20, 2009

She Got a Light Skinned Friend...

I know I haven't posted in a while, but I've been super busy! Changes are happening and I'm excited about the progress I've made, and the goals that I have set for the future...with all of that being said, I just wanted to write this quick thank you message to God for some of His smaller, yet equally important miracles. Enjoy.

Dear God,

I'd like to thank You for the light skinned people in my life. Even though they've gone out of style, You still bless me with the ability to love them!!!

You're amazing,

♥ Niq'

Wednesday, June 3, 2009

Question on Deck! Can I Have It?

724? or 509? What's your credit score and should your "boo" be entitled to that knowledge? Your job? Is it offensive if somebody who's interested in your be able to ask for your credit score? Just wondering...

Monday, May 18, 2009

Forgiving Hims Chapter 1. ~TSB

Hurt rules everything around me

H'ream sounds Muslim, so that’s what Imma name him

Let me back track and give a little explanation

My life’s “The Color Purple” meets “The Rapture of Canaan”

He was on that Jodeci said I was Forever His Lady when he came n’

Now he’s says its only forever if you claim it

Our love has translated itself in a new language

And it sounds like he wants this thing to be nameless, faceless and me, heartless

Well he’ll be hard pressed to find out I have accepted this mission

And have plans to bring some love into this loveless collision

My decision requires that I lay down all my battle armor

I’m havin this baby.


The Suicide Bomber

Tuesday, May 12, 2009

## Crystal structures (calculated, from a machine-learned potential, ±5 kJ/mol per atom)

BSn3
Space group Imm2 (No. 44), 8 atoms in the conventional cell
Cell: a = 3.838 Å, b = 10.396 Å, c = 4.389 Å
Sn ×4 at 0.0000 0.8118 0.1724; neighbours 1 B at 2.28 Å, 7 Sn at 3.19–3.38 Å
Sn ×2 at 0.0000 0.5000 0.2209; neighbours 2 B at 2.28 Å, 6 Sn at 3.25–3.38 Å
B ×2 at 0.5000 0.5000 0.9401; neighbours 4 Sn at 2.28 Å
Volume 87.5 Å³ per formula unit, formation energy 176 kJ/mol

TaB4
Space group Cmcm (No. 63), 40 atoms in the conventional cell
Cell: a = 5.235 Å, b = 9.348 Å, c = 6.744 Å
Ta ×4 at 0.5000 0.3215 0.7500; neighbours 16 B at 2.35–3.10 Å, 3 Ta at 3.03–3.15 Å
Ta ×4 at 0.0000 0.4848 0.7500; neighbours 14 B at 2.30–2.50 Å, 5 Ta at 3.03–3.38 Å
B ×16 at 0.1710 0.3343 0.0106; neighbours 4 B at 1.78–1.85 Å, 4 Ta at 2.35–2.50 Å
B ×8 at 0.6619 0.5000 0.0000; neighbours 3 B at 1.70–1.78 Å, 4 Ta at 2.45–2.52 Å
B ×8 at 0.3391 0.3589 0.2500; neighbours 3 B at 1.68–1.85 Å, 3 Ta at 2.30–3.10 Å
Volume 41.3 Å³ per formula unit, formation energy -81 kJ/mol

YO! Q.O.D.

Q.O.D.= Question on Deck! Lol. I'm gonna post random questions up here, and if you have any thoughts or opinions on them, just leave a response via text comment, or video response! Oh yeah, and feel free to get addicted! ~NiqSpeaks

www.niqspeaks.blogspot.com & www.twitter.com/niqspeaks

Wednesday, May 6, 2009

Working on the DOT.COM

Hey... just wanted to say that I haven't forgotten about you! My mind has kind of fried itself, without the aid of any illegal substances, so this last week of school is almost killing me! Well, I wanted you to know that I bought a domain name, but then I found out I needed a host site as well! Lol, gosh. So, if you know any good host sites, please let me know! I'm prepping a launch date for www.niqspeaks.com sometime in June of this year! I've done some rough outlining so far, but there's sooo much more I want to do with it. Get excited.... Get with it...Get addicted!

Subscribe and tell a friend to subscribe as well!

All is well in Love & Dramatics!

Sunday, April 19, 2009

Jesus Drives My 4x4

I just wanted to say sorry for not posting a video this weekend, but this was the craziest week of Philosophy DLP work thus far! But I asked Jesus via a twitter update to take the wheel of my exam, and He drove it right on through... *praise break* lol. Ya'll, the class average was a 68%, and I made a 90% on it!!! Go Niq, Go Jesus, Go Niq, Go Jesus! lol. Aiight, that's all for now. I have to go write this letter of intent for my job, so they can know that i DO NOT intend to continue being a slave on the packaging line @ the chip factory after I get my degree. So PAY ME...! lol, or @ least give me something better to do!



Thursday, April 9, 2009

The Eggshell Twitter Social- Easter 0h9

I finally made a video! Welcome to a new year of NiqSpeaks... It's all types of dope. lol.

Sunday, April 5, 2009

...Because You Should Read More

You know? Know what? I dunno. But hey, I got a 96% on my Philosophy Exam on Metaphysics. I don't want to get the big head, and add myself to the list of great philosophizers! lol. I went there for sure, but the point is... um... I get into it. I mean, yes, some of it is very mundane and the reading is killer, but I consider myself to be a super thinker. Lol, the last of the philosophical Mohicans if you will. Not a lot of girls from the 757 spend time contemplating the things of this life and *past lives*, things to come and weights with which to measure these events. I do I do I do enjoy a good think session. And I enjoy others who like to partake in the activity of thinking. And I like talking with them.

Speaking of which, I was conversing with my roommate tonight on the way back from the local grocer, and we were chatting on the importance of finding others that have the ability to communicate effectively in your life. I can be quite honest and say that we were talking indirectly about being found by that perfect young sir. It's quite a challenge these days for anyone, but when you are educated, sophisticated, intelligent by design, and fabulous by nature, it becomes a matrimonial jihad. And so, in a way that I now find only suiting to a Liberty girl, I shall admit that the majority of my philosophical ranting entails the internal fashioning of my super guy. Yes, I use philosophy to put together a blueprint of the one who will come and put that ridiculously simple rock on my hand one day. Simple because I know I might lose the ring like I've lost every other expensive piece of jewelry I've received. Simple because I'm going to be so paid...the ring won't matter. Simple because its only a symbol of a unity that begins before our birth and before our parting... man, I can't wait to get married... not even. I can't wait for the courtship. I sure hope he does it right....but wait, I digress.

This was supposed to be about philosophy. Or marriage. Conversation! Yes. The mastery use of effective communication! You have to know how to talk. Laymen's terms. It is by all means perfectly okay to "Put On" for your city, whatever that means, but please, make sure you find a way out of your city as well. Travel a bit. Go a little further than 30 minutes away from your high school. You'd be amazed at what's out there. Le sigh. It's just... I don't know. I do have hope that there is a world out there where there are educated men who wear full sleeved shirts, and when I say shirts I do not mean a cotton te, (the e is silent :p) and have stopped buying Air Force One sneakers, use the word conversate jokingly, and have the ability to discuss the effects of foreign trade on the US dollar. Men who understand their place in the world and seek greater things than this world can offer them... I have just gone off on a mental tangent of great degree. There is such a lack.

Le sigh. The task to teach a world seems much too daunting. I shall start with my son. He will know ultimate realities. He will have a life for God. He will have a hand for his brother, a chair for his sister, a heart for his mother, and an ear towards his father...Where have all the cowboys gone? (melissa ethridge?)

Goodnight. This is random blogging at its finest. And should I never marry, I will write books, and sing unheard songs, and see every great place on this land. Then I shall settle myself in a studio apt in the village with a desk and a chair and a pen and a pad (C. Wong) and maybe a hammock, and write my memoirs. They're gonna be hot! Lol. I'm out ya'll. Tired as a champ.


Friday, April 3, 2009

Did I Say the 3rd ?

...So, this might be the worst weekend ever to try and plan a huge comeback. Let's reschedule for April 10th. I definitely feel better about April 10th. FYI, I have an essay and two exams due by midnight Sunday! I'm trying to finish this school thing, but it's really gotten old. Never save your fundamentals and electives till the end. You'll be sorry. Le sigh. Happy belated to my 757boo Asia. She's the big 2-3. And she got accepted to UNC Wil...ming...ton? I think... lol. Oh well, I'm signing off for now. Hopefully I can get a free minute in to make a quick video. Thanks for your patience...


Tuesday, January 13, 2009

Disappearing Acts...

I know I haven't "posted up" since December! I hope everybody had a great holiday season, and stayed safe. I only have three followers up here, so I hope none of you got caught in any shootings or other tomfoolery. I just haven't had time to make a video and edit it up for the site, so for now, I hope you enjoy reading.

So far, 2009 has been an adventure. I almost didn't get into my classes for the spring, lost some scholarship perks, and started paying on a new loan. On the upside, my loans packaged after my first payment on my tuition, so now I'll be able to pay some of my personal loan off with the refunded amount, I AM finishing my last semester @ Liberty, NO MATTER WHAT, lol, and I'm doing my best to eat better and watch my sugar intake. I really want to make the most out of this year. 2009 is a TRANSITION year for me. I'm readying myself for a new decade, a new mindset, and a new outlook on life. I'm aligning myself spiritually, physically, academically, and financially for an awesome 25 year old Niq.

I hope that others will start doing the same. There's just so much going on across the country right now, and it seems like everybody's looking for a leader, instead of being their own catalyst. Why should we keep waiting for things to change, when you can take an active part in being that change? I dunno. The 20th is right around the corner! GO OBAMA! I'm so proud to be a part of this time in history. It's huge! What an accomplishment!

Well, I want to say that's all for now. *And here's when I write for another 20 minutes! lol.*

Oh, I started listening to Pandora.com today. It's definitely a new addiction. I also received my two free issues of Essence magazine today. January featuring President Elect Barack Obama and February featuring Tyler Perry as cover men! Amazing! That's another thing to get into in 2009! R-E-A-D-A-B-O-OK! There's so many talented authors out there right now, speaking of which, big ups and major props to Nick George for his new book, "Flows N Prose"! He's a published author now! That means I personally know two published authors! Get excited. I'm definitely third! Thanks KAA! Lol. Yes, so with all the talent and passion, you should really pick up a book and get into it. Okay... That's really it now! Ya'll take it easy.

...and don't forget
It ain't over until ~ NiqSpeaks!